Request.
One line below contains "P2_1/c (No.". Quote it in full.

Material.
~~~
## Relaxed crystal structures (computed, machine-learned potential, ±0.7 kcal/mol per atom)

### LiCrSi2O6
Space group P2_1/c (No. 14), 40 atoms in the conventional cell
Cell: a = 9.148 Å, b = 8.561 Å, c = 5.210 Å, β = 102.58 °
Li ×4 at 0.7500 0.9904 0.5182; neighbours 5 O at 2.04–2.27 Å
Cr ×4 at 0.7503 0.3426 0.5201; neighbours 6 O at 1.91–2.05 Å
Si ×4 at 0.4501 0.3410 0.7285; neighbours 4 O at 1.59–1.64 Å
Si ×4 at 0.0516 0.3400 0.3051; neighbours 4 O at 1.59–1.64 Å
O ×4 at 0.6106 0.7287 0.0232; neighbours 2 Si at 1.62 Å, 1 Li at 2.27 Å
O ×4 at 0.3664 0.8331 0.6998; neighbours 1 Si at 1.64 Å, 2 Cr at 1.99–2.04 Å, 1 Li at 2.04 Å
O ×4 at 0.8675 0.3343 0.2383; neighbours 1 Si at 1.64 Å, 2 Cr at 2.00–2.05 Å, 1 Li at 2.05 Å
O ×4 at 0.6170 0.0125 0.8093; neighbours 1 Si at 1.59 Å, 1 Cr at 1.91 Å, 1 Li at 2.15 Å
O ×4 at 0.1064 0.2844 0.6091; neighbours 2 Si at 1.63 Å
O ×4 at 0.1255 0.5041 0.2646; neighbours 1 Si at 1.59 Å, 1 Cr at 1.93 Å, 1 Li at 2.05 Å
Volume 99.6 Å³ per formula unit, formation energy -667 kcal/mol

---

### Li2CrSiO4
Space group P3_121 (No. 152), 24 atoms in the conventional cell
Cell: a = 5.002 Å, c = 11.486 Å
Li ×6 at 0.3297 0.8912 0.5856; neighbours 4 O at 1.92–2.03 Å
Cr ×3 at 0.0000 0.4542 0.1667; neighbours 4 O at 2.01–2.05 Å
Si ×3 at 0.0000 0.1976 0.6667; neighbours 4 O at 1.63 Å
O ×6 at 0.1351 0.8452 0.9607; neighbours 1 Si at 1.63 Å, 2 Li at 1.99–2.03 Å, 1 Cr at 2.01 Å
O ×6 at 0.1178 0.4404 0.5585; neighbours 1 Si at 1.63 Å, 2 Li at 1.92–1.98 Å, 1 Cr at 2.05 Å
Volume 83.0 Å³ per formula unit, formation energy -472 kcal/mol
Same arrangement of atoms: Li2CoSiO4, Li2CuSiO4

---

### LiCrSi3O8
Space group P-1 (No. 2), 26 atoms in the conventional cell
Cell: a = 7.288 Å, b = 7.450 Å, c = 7.562 Å, α = 89.36 °, β = 81.85 °, γ = 63.44 °
Li ×2 at 0.2487 0.0726 0.2784; neighbours 4 O at 1.96–2.36 Å
Cr ×2 at 0.1434 0.8770 0.8237; neighbours 5 O at 1.94–2.21 Å, 1 Si at 2.37 Å
Si ×2 at 0.5911 0.6841 0.4536; neighbours 3 O at 1.62–1.67 Å, 1 Si at 2.32 Å
Si ×2 at 0.2171 0.6436 0.4692; neighbours 3 O at 1.61–1.65 Å, 1 Si at 2.32 Å
Si ×2 at 0.9086 0.7898 0.2253; neighbours 3 O at 1.61–1.72 Å, 1 Cr at 2.37 Å
O ×2 at 0.1521 0.0316 0.0491; neighbours 1 O at 1.52 Å, 1 Li at 2.04 Å, 2 Cr at 2.04–2.09 Å
O ×2 at 0.1049 0.6194 0.3053; neighbours 2 Si at 1.62 Å
O ×2 at 0.5527 0.8368 0.6304; neighbours 1 O at 1.51 Å, 1 Si at 1.67 Å, 1 Li at 2.05 Å
O ×2 at 0.0485 0.7899 0.6298; neighbours 1 Si at 1.61 Å, 1 Cr at 1.94 Å, 1 Li at 1.96 Å
O ×2 at 0.9644 0.7496 0.9958; neighbours 1 O at 1.52 Å, 1 Si at 1.72 Å, 1 Cr at 2.21 Å
O ×2 at 0.3667 0.7481 0.3874; neighbours 2 Si at 1.64–1.65 Å, 1 Li at 2.36 Å
O ×2 at 0.7143 0.7425 0.2857; neighbours 2 Si at 1.61 Å
O ×2 at 0.5583 0.2639 0.2569; neighbours 1 O at 1.51 Å, 1 Cr at 1.95 Å
Volume 181.5 Å³ per formula unit, formation energy -560 kcal/mol

---

### LiCrSi2O6
Space group P1 (No. 1), 80 atoms in the conventional cell
Cell: a = 5.093 Å, b = 8.603 Å, c = 18.015 Å, α = 89.87 °, β = 89.90 °, γ = 89.99 °
Li: neighbours 6 O at 1.95–2.48 Å
Cr: neighbours 6 O at 1.88–2.25 Å
Si: neighbours 4 O at 1.57–1.72 Å
O: neighbours 1 to 2 Si at 1.57–1.72 Å, 0 to 2 Li at 1.95–2.48 Å, 0 to 2 Cr at 1.88–2.25 Å
Volume 98.7 Å³ per formula unit, formation energy -654 kcal/mol

---

## Relaxed crystal structures (±0.03 eV/atom)

LiCrSiO4
Space group P4_322 (No. 95), 28 atoms in the conventional cell
Cell: a = 5.591 Å, c = 7.894 Å
Li ×4 at 0.5000 0.7197 0.0000; neighbours 6 O at 1.96–2.15 Å
~~~

Reply.
Space group P2_1/c (No. 14), 40 atoms in the conventional cell